You may have heard the adage that with two ears and one mouth, we should listen twice as much as we talk. With this in mind, I love hearing from our followers and users of and learning about your thoughts on senior living-related issues. Indeed, your thoughts, ideas, and opinions inform almost all the work we do here at myLifeSite.
To this end, I recently conducted a quick one-question survey of our users. In it, I asked respondents to choose the number one reason that might cause them to delay a move to a continuing care retirement community (CCRC, or life plan community) or other retirement community right now. I was pleased that we received over 520 replies, making it a good sample size. These were the results:
- 40.5 percent: Not ready yet
- 22.4 percent: Coronavirus/COVID-19
- 14.3 percent: Uncertainty about the effect on my finances
- 9.1 percent: Don’t want to leave my home
- 5.6 percent: Putting off dealing with all of my “stuff”
- 4.4 percent: Don’t want to give up square footage
- 3.4 percent: Confused about the various options and details
One respondent’s perspective
“Not ready yet,” could of course mean a number of things, depending on the respondent’s perspective. Maybe they aren’t sure if an age-restricted CCRC or other senior living community is the right fit for them. Maybe they haven’t decided which community or location they prefer. Or more likely, they don’t feel like they are “old enough” yet.
I find that this is a common sentiment among those who are researching and considering a CCRC. In fact, in response to our survey, I received an email from a follower of ours who shared her personal thoughts on a related topic:
“[My reason for delaying a decision] is the boomer generation gap. From visits to various communities, it looks as though most residents are in their 80s and early 90s. Their tastes, outlook on life, formative experiences and cultural touchstones are likely to be quite different from boomers. At 72, I would feel like I was living with my parents and the Silent Generation until more boomers became residents. I hear that the average age of entry is about 80, but that seems too long to wait.”
>> Related: 5 Reasons to Make Your CCRC Move Sooner Than Later
More than an age difference
As this survey respondent astutely went on to note, “The generation gap is real,” and I don’t entirely disagree with her. While there are of course exceptions to every rule, there are often generational divides — beyond just age — between someone who is in their 90s and someone in their 70s. Yet, the survey respondent felt that age 80 was too late for her. I took this to mean that she realizes that waiting until the age of many current residents is too long to wait, but she fears the potential generational differences by moving in sooner. For some, maybe “I’m not ready yet” is more about the generation gap, either real or perceived.
Members of the “Silent Generation,” for example, were born between 1925 and 1946. They came of age during The Great Depression and World War II. For many members of the Silent Generation, it’s hard to understate the life-altering impact those two events had on their formative years. As a result, this generation is generally thought of as hard-working and loyal, respectful of authority, and having a strong sense of tradition.
Contrast that to the so-called “Baby Boomer Generation,” who are often the children of the Silent Generation. Baby boomers are defined broadly as people born post-World War II, between 1946 and 1964. The baby boomers have long been known for their sense of independence, competitiveness, resourcefulness, and sometimes questioning authority.
>> Related: 4 Ways to Know You’re Ready to Consider a CCRC Move
Baby boomers’ view of aging and retirement
As they reach the “traditional” retirement years of their late 60s, baby boomers also are becoming known for their youthful view of themselves. I often hear people in their 60s and 70s say they still feel great, physically and mentally. They say they don’t feel “old.” (Of course, this begs the question of how we define “old,” but that’s a topic for another day.)
And in many cases, they aren’t acting like what we may stereotypically think of as “old.” Some baby boomers are buying motorcycles for cross-country trips, for example. Of course, this feeling of youthfulness held by many baby boomers is a good thing. I hope I will have that same zest for life when I reach my 70s!
And this is not to say that people in the Silent Generation and the Baby Boomer Generation are “incompatible” as friends and neighbors. Far from it. But as Sarah points out, the age difference likely does mean they have had very different experiences in life, and may even have a different perspective on aging.
But herein lies the rub: Many baby boomers don’t view themselves as “old,” so they question why they would move to a retirement community where an older generation lives.
>> Related: 3 Reasons Seniors Delay a CCRC Move & Why They Should Reconsider
What is “old enough”?
As I’ve written about before, there is a certain percentage of people who will probably never feel like they are “old enough” for a CCRC or other type of retirement community. In fact, I’ve heard people well into their eighties say this. For some people, being around other “old people” makes them feel old themselves.
I’ve always thought this was an interesting view and almost self-discriminating, but on some level, I do understand. I suppose some older adults feel they need to be around younger people to maintain their own youthful vigor. Yet, based on the spunk and energy I’ve witnessed among many residents at CCRCs, this certainly isn’t true for everyone.
Furthermore, as I have learned from talking with hundreds of residents at different CCRCs across the country, the fact remains that there are a variety of benefits to making a CCRC move sooner rather than later — when you are younger rather than older. In fact, many residents I talk with tell me they wish they had made the move sooner.
Some of these benefits may not become apparent to the senior until after they actually make the move, but in short, moving to a CCRC at a younger age:
- Allows you to take full advantage of the various programs and activities available
- Gives you time to build meaningful relationships
- Can increase your overall well-being with an enhanced focus on all aspects of wellness
- Reduces anxiety of taking care of the house and all your “stuff”
- Reduces concerns about being healthy enough to qualify for entry
- In general, can make the CCRC transition easier
The CCRC “not ready yet” marketing conundrum
So, how does someone navigate between a desire to enjoy the benefits above without feeling like they are launching themselves into a generation gap? And how will CCRCs adjust their marketing and “brand” to prove their value proposition to a target market that doesn’t view themselves as “ready yet” for a CCRC’s “product”?
It is not all about the amenities and views. I often say that a retirement community is much more than a place to live; it is a community of people. It seems somewhat ironic that there is an increasing desire in our society for intergenerational living, but it doesn’t seem to apply to different generations among the oldest members of society. Could CCRCs and other retirement communities attract more residents by embracing the ways that two generations come together for mutual benefit? I look forward to finding out in the years to come!

Exercise:
Count the lines further down that hold "constants"?

Given:
<<<
Geometry (computed, isolated molecules, Å, at the energy minimum)

**C/N=C\CCC(=O)O, C5H9NO2**

17
C/N=C\CCC(=O)O C5H9NO2
O 0.1682 1.8155 -0.6242
H -2.0101 0.5327 -0.3903
H 2.1492 2.4444 -1.5354
C 0.1787 -0.5296 0.9693
C 1.2327 1.3187 -0.3645
C 1.4635 0.2189 0.6358
H -0.6027 0.1766 1.2353
H 0.5123 -2.1368 -0.4925
H -3.1715 -0.5367 -1.1916
C -2.3851 -0.4897 -0.4442
H -2.8209 -0.7572 0.5201
N -1.3380 -1.4363 -0.8136
H 1.8865 0.6881 1.5259
H 2.2308 -0.4506 0.2464
C -0.2415 -1.4141 -0.1751
H 0.3651 -1.1673 1.8361
O 2.3828 1.7233 -0.9374

Rotational constants (GHz): 3.713, 1.243, 1.077

**C/N=C/CCC(C)=O, C6H11NO**

19
C/N=C/CCC(C)=O C6H11NO
C -1.2640 -0.9299 0.5537
C 1.3068 -0.0602 -0.8850
H 2.0093 -0.1373 -1.7236
H 2.1374 -1.5334 0.3913
O -1.6136 -1.5164 -0.4470
H -0.0970 2.3533 -2.0631
H 0.8492 -2.1053 -0.6495
C 0.1471 -1.0676 1.0935
C 0.8527 2.1034 -1.5927
C -2.2006 -0.0597 1.3432
H -1.8489 0.9701 1.2749
H 0.1458 -1.9338 1.7609
H 0.3939 -0.1927 1.6929
H -3.2097 -0.1361 0.9505
C 1.1589 -1.2709 -0.0173
H 1.5889 1.8796 -2.3717
N 0.6467 1.0004 -0.6743
H 1.1800 2.9782 -1.0331
H -2.1828 -0.3417 2.3964

Rotational constants (GHz): 2.906, 1.380, 1.151

**C/N=C/CN(C)C, C5H12N2**

19
C/N=C/CN(C)C C5H12N2
C -0.4831 -0.0081 1.7541
N 0.0858 1.4687 -1.5306
N 0.0139 -1.0479 0.8689
C 0.8606 -1.9660 1.6081
H 1.1993 -2.7654 0.9513
C 0.7497 -0.4657 -0.2429
C -0.1661 0.2837 -1.1600
H -1.2226 3.0132 -1.9876
H -1.0507 -0.4645 2.5631
H 1.7450 -1.4671 2.0341
H -0.3410 2.3618 -3.3564
H 0.2918 -2.4076 2.4244
H -1.1404 0.6671 1.2096
H 1.2066 -1.2846 -0.8043
H 1.5515 0.2112 0.0863
H -1.0631 -0.2548 -1.4895
C -0.8591 2.0908 -2.4377
H 0.3326 0.5877 2.1917
H -1.7108 1.4474 -2.6826

Rotational constants (GHz): 7.187, 1.204, 1.101

**C/N=C/CNC(C)=O, C5H10N2O**

18
C/N=C/CNC(C)=O C5H10N2O
H -0.7406 2.5158 -1.5570
H -1.2633 -0.6761 1.5159
H 3.4772 -1.4142 -0.2764
O -2.9955 0.5501 -0.1910
H 0.7493 -2.2128 1.4130
H 3.5333 -0.4423 1.1838
H -2.2877 2.0926 -2.3156
C -0.7566 -0.8400 0.5611
C -1.9110 0.9843 -0.5455
C -1.7758 2.2415 -1.3676
N -0.7536 0.3611 -0.2256
H -2.2761 3.0520 -0.8435
C 0.6424 -1.3034 0.8131
H 0.1460 0.7161 -0.5031
C 2.9596 -1.2027 0.6573
H 2.9269 -2.1128 1.2640
H -1.3172 -1.6339 0.0598
N 1.6427 -0.6754 0.3572

Rotational constants (GHz): 5.332, 0.904, 0.784

* * *

Bond strengths of CCCC(=O)CC(C)C, calculated (isolated molecules, 298.15 K, ±0.5 kcal/mol)

bond,radicals formed,bond dissociation enthalpy (kcal/mol)
C-H,[CH2]C(C)CC(=O)CCC + [H] (hydrogen atom),101.8
C-H,[CH2]CCC(=O)CC(C)C + [H] (hydrogen atom),101.6
C-H,C[CH]CC(=O)CC(C)C + [H] (hydrogen atom),98.9
C-H,CCCC(=O)C[C](C)C + [H] (hydrogen atom),96.5
C-H,CCCC(=O)[CH]C(C)C + [H] (hydrogen atom),92.4
C-H,CC[CH]C(=O)CC(C)C + [H] (hydrogen atom),92.1
C-C,[CH3] (methyl radical) + [CH2]CC(=O)CC(C)C,90.1
C-C,C[CH]CC(=O)CCC + [CH3] (methyl radical),88.2
C-C,CCC[C]=O + [CH2]C(C)C,84.1
C-C,[CH2]CC + CC(C)C[C]=O,83.8
C-C,[CH2]C (ethyl radical) + [CH2]C(=O)CC(C)C,83.6
C-C,[CH2]C(=O)CCC + C[CH]C (isopropyl radical),82.7
>>>

Solution:
4